**Data**
~~~
Mg30CrTiO32 polymorphs (calculated, ±40 kJ/mol)

a) P4/mmm, 593.5 Å³ per formula unit, energy above the lowest 0.8 kJ/mol
   Mg: 6 O at 2.00–2.14 Å
   Ti: 6 O at 2.13–2.19 Å
   Cr: 6 O at 2.10–2.23 Å
   O: 5 to 6 Mg at 2.00–2.14 Å, 0 to 1 Ti at 2.13–2.19 Å, 0 to 1 Cr at 2.10–2.23 Å
b) Pmmm, 593.6 Å³ per formula unit, energy above the lowest 0.0 kJ/mol
   Mg: 6 O at 1.99–2.14 Å
   Ti: 6 O at 2.13–2.17 Å
   Cr: 6 O at 2.06–2.23 Å
   O: 4 to 6 Mg at 1.99–2.14 Å, 0 to 1 Ti at 2.13–2.17 Å, 0 to 1 Cr at 2.06–2.23 Å
~~~

**Task**
One line before this contains "2.13–2.17 Å,". Quote it in full.

**Answer**
   O: 4 to 6 Mg at 1.99–2.14 Å, 0 to 1 Ti at 2.13–2.17 Å, 0 to 1 Cr at 2.06–2.23 Å